Count the lines further on that hold "from"?

Crystal structure (computed, from a machine-learned potential, ±0.05 eV per atom)

### Ce2Rh4Sb3
Space group P4/mmm (No. 123), 9 atoms in the conventional cell
Cell: a = 4.344 Å, c = 9.548 Å
Ce ×1 at 0.0000 0.0000 0.5000; neighbours 8 Rh at 2.89 Å, 6 Sb at 3.07–3.40 Å, 4 Ce at 4.34 Å
Ce ×1 at 0.5000 0.5000 0.0000; neighbours 8 Sb at 3.37 Å, 8 Rh at 3.60 Å, 4 Ce at 4.34 Å
Sb ×2 at 0.0000 0.0000 0.1442; neighbours 4 Rh at 2.64 Å, 1 Sb at 2.75 Å, 5 Ce at 3.37–3.40 Å
Sb ×1 at 0.5000 0.5000 0.5000; neighbours 8 Rh at 2.89 Å, 4 Ce at 3.07 Å
Rh ×4 at 0.0000 0.5000 0.6996; neighbours 4 Sb at 2.64–2.89 Å, 4 Ce at 2.89–3.60 Å, 4 Rh at 3.07 Å
Volume 180.2 Å³ per formula unit, formation energy -6.40 eV per formula unit

-----

Relaxed crystal structure (calculated, machine-learned potential, ±0.05 eV per atom)

Y2RuAl
Space group Fm-3m (No. 225), 16 atoms in the conventional cell
Cell: a = 6.979 Å
Y ×8; neighbours 4 Ru at 3.02 Å, 4 Al at 3.02 Å, 6 Y at 3.49 Å
Al ×4; neighbours 8 Y at 3.02 Å
Ru ×4; neighbours 8 Y at 3.02 Å
Volume 85.0 Å³ per formula unit, formation energy -1.43 eV per formula unit

1